Given.
'''
Crystal structure (calculated, ±0.05 eV per atom)

### Co8Mn3N8
Space group C2/m (No. 12), 38 atoms in the conventional cell
Cell: a = 14.109 Å, b = 3.967 Å, c = 6.264 Å, β = 105.62 °
Mn ×2 at 0.0000 0.5000 0.0000; neighbours 4 N at 1.97 Å
Mn ×4 at 0.2260 0.0000 0.6456; neighbours 3 N at 1.93–1.96 Å, 2 Co at 2.70 Å
Co ×4 at 0.0384 0.0000 0.7338; neighbours 5 N at 1.92–2.15 Å
Co ×4 at 0.3150 0.0000 0.0997; neighbours 5 N at 1.94–2.10 Å, 2 Mn at 2.70 Å
Co ×4 at 0.4040 0.0000 0.5259; neighbours 5 N at 1.92–2.09 Å
Co ×4 at 0.1374 0.0000 0.1805; neighbours 4 N at 1.92–1.98 Å
N ×4 at 0.0948 0.0000 0.4479; neighbours 5 Co at 1.92–2.15 Å, 1 Mn at 1.93 Å
N ×4 at 0.1786 0.0000 0.9130; neighbours 5 Co at 1.92–2.00 Å, 1 Mn at 1.96 Å
N ×4 at 0.3631 0.0000 0.8095; neighbours 2 Mn at 1.93–1.98 Å, 4 Co at 1.98–2.10 Å
N ×4 at 0.4526 0.0000 0.2681; neighbours 5 Co at 1.92–2.09 Å, 1 Mn at 1.97 Å
Volume 168.8 Å³ per formula unit, formation energy 2.13 eV per formula unit

Crystal structures (±0.07 eV per atom)

### YbAcRh2
Space group Fm-3m (No. 225), 16 atoms in the conventional cell
Cell: a = 7.027 Å
Ac ×4 at 0.0000 0.0000 0.0000; neighbours 8 Rh at 3.04 Å, 6 Yb at 3.51 Å, 12 Ac at 4.97 Å
Yb ×4 at 0.0000 0.5000 0.0000; neighbours 8 Rh at 3.04 Å, 6 Ac at 3.51 Å
Rh ×8 at 0.2500 0.7500 0.2500; neighbours 4 Ac at 3.04 Å, 4 Yb at 3.04 Å, 6 Rh at 3.51 Å
Volume 86.7 Å³ per formula unit, formation energy -1.86 eV per formula unit

### Sr6GaN5
Space group P6_3/mcm (No. 193), 24 atoms in the conventional cell
Cell: a = 6.654 Å, c = 12.954 Å
Sr ×12 at 0.5933 0.0000 0.3760; neighbours 5 N at 2.58–2.91 Å
Ga ×2 at 0.0000 0.0000 0.2500; neighbours 3 N at 1.90 Å
N ×6 at 0.0000 0.2853 0.2500; neighbours 1 Ga at 1.90 Å, 6 Sr at 2.62–2.91 Å
N ×4 at 0.6667 0.3333 0.5000; neighbours 6 Sr at 2.58 Å
Volume 248.3 Å³ per formula unit, formation energy -8.43 eV per formula unit

### K4Ti2PO4F9
Space group P2_1/c (No. 14), 80 atoms in the conventional cell
Cell: a = 5.763 Å, b = 10.875 Å, c = 19.967 Å, β = 105.98 °
K ×4 at 0.3420 0.5463 0.8307; neighbours 7 F at 2.66–2.97 Å, 2 O at 2.82–2.97 Å
K ×4 at 0.5413 0.7736 0.5149; neighbours 5 F at 2.55–2.74 Å, 4 O at 2.61–3.46 Å
K ×4 at 0.8767 0.2580 0.8627; neighbours 10 F at 2.65–3.16 Å, 1 O at 3.39 Å
K ×4 at 0.3614 0.9573 0.8501; neighbours 6 F at 2.66–3.04 Å, 3 O at 2.70–3.54 Å
Ti ×2 at 0.0000 0.5000 0.5000; neighbours 4 F at 1.86 Å, 2 O at 1.93 Å
Ti ×4 at 0.2843 0.2468 0.7559; neighbours 5 F at 1.84–1.89 Å, 1 O at 1.91 Å
Ti ×2 at 0.0000 0.5000 0.0000; neighbours 4 F at 1.86 Å, 2 O at 1.93 Å
P ×4 at 0.0452 0.2528 0.5926; neighbours 4 O at 1.49–1.55 Å
O ×4 at 0.9290 0.6656 0.9665; neighbours 1 P at 1.55 Å, 1 Ti at 1.93 Å, 3 K at 2.75–3.46 Å
O ×4 at 0.8761 0.8810 0.9269; neighbours 1 P at 1.55 Å, 1 Ti at 1.93 Å, 2 K at 3.06–3.39 Å
O ×4 at 0.7978 0.2499 0.1021; neighbours 1 P at 1.49 Å, 3 K at 2.61–2.82 Å
O ×4 at 0.7579 0.7134 0.8407; neighbours 1 P at 1.55 Å, 1 Ti at 1.91 Å, 2 K at 2.97–3.54 Å
F ×4 at 0.1491 0.4630 0.9308; neighbours 1 Ti at 1.86 Å, 3 K at 2.70–2.85 Å
F ×4 at 0.2927 0.9465 0.5597; neighbours 1 Ti at 1.87 Å, 3 K at 2.66–2.90 Å
F ×4 at 0.3398 0.2760 0.8525; neighbours 1 Ti at 1.89 Å, 4 K at 2.55–3.05 Å
F ×4 at 0.9420 0.6296 0.2597; neighbours 1 Ti at 1.84 Å, 3 K at 2.76–3.16 Å
F ×4 at 0.4736 0.6268 0.7209; neighbours 1 Ti at 1.87 Å, 3 K at 2.65 Å
F ×4 at 0.4721 0.6374 0.2401; neighbours 1 Ti at 1.87 Å, 3 K at 2.66–2.82 Å
F ×4 at 0.7412 0.3985 0.4572; neighbours 1 Ti at 1.86 Å, 3 K at 2.64–3.04 Å
'''

Exercise.
Copy the lines before this from the one with "0.5933 0.0000" on.

Solution.
Sr ×12 at 0.5933 0.0000 0.3760; neighbours 5 N at 2.58–2.91 Å
Ga ×2 at 0.0000 0.0000 0.2500; neighbours 3 N at 1.90 Å
N ×6 at 0.0000 0.2853 0.2500; neighbours 1 Ga at 1.90 Å, 6 Sr at 2.62–2.91 Å
N ×4 at 0.6667 0.3333 0.5000; neighbours 6 Sr at 2.58 Å
Volume 248.3 Å³ per formula unit, formation energy -8.43 eV per formula unit

### K4Ti2PO4F9
Space group P2_1/c (No. 14), 80 atoms in the conventional cell
Cell: a = 5.763 Å, b = 10.875 Å, c = 19.967 Å, β = 105.98 °
K ×4 at 0.3420 0.5463 0.8307; neighbours 7 F at 2.66–2.97 Å, 2 O at 2.82–2.97 Å
K ×4 at 0.5413 0.7736 0.5149; neighbours 5 F at 2.55–2.74 Å, 4 O at 2.61–3.46 Å
K ×4 at 0.8767 0.2580 0.8627; neighbours 10 F at 2.65–3.16 Å, 1 O at 3.39 Å
K ×4 at 0.3614 0.9573 0.8501; neighbours 6 F at 2.66–3.04 Å, 3 O at 2.70–3.54 Å
Ti ×2 at 0.0000 0.5000 0.5000; neighbours 4 F at 1.86 Å, 2 O at 1.93 Å
Ti ×4 at 0.2843 0.2468 0.7559; neighbours 5 F at 1.84–1.89 Å, 1 O at 1.91 Å
Ti ×2 at 0.0000 0.5000 0.0000; neighbours 4 F at 1.86 Å, 2 O at 1.93 Å
P ×4 at 0.0452 0.2528 0.5926; neighbours 4 O at 1.49–1.55 Å
O ×4 at 0.9290 0.6656 0.9665; neighbours 1 P at 1.55 Å, 1 Ti at 1.93 Å, 3 K at 2.75–3.46 Å
O ×4 at 0.8761 0.8810 0.9269; neighbours 1 P at 1.55 Å, 1 Ti at 1.93 Å, 2 K at 3.06–3.39 Å
O ×4 at 0.7978 0.2499 0.1021; neighbours 1 P at 1.49 Å, 3 K at 2.61–2.82 Å
O ×4 at 0.7579 0.7134 0.8407; neighbours 1 P at 1.55 Å, 1 Ti at 1.91 Å, 2 K at 2.97–3.54 Å
F ×4 at 0.1491 0.4630 0.9308; neighbours 1 Ti at 1.86 Å, 3 K at 2.70–2.85 Å
F ×4 at 0.2927 0.9465 0.5597; neighbours 1 Ti at 1.87 Å, 3 K at 2.66–2.90 Å
F ×4 at 0.3398 0.2760 0.8525; neighbours 1 Ti at 1.89 Å, 4 K at 2.55–3.05 Å
F ×4 at 0.9420 0.6296 0.2597; neighbours 1 Ti at 1.84 Å, 3 K at 2.76–3.16 Å
F ×4 at 0.4736 0.6268 0.7209; neighbours 1 Ti at 1.87 Å, 3 K at 2.65 Å
F ×4 at 0.4721 0.6374 0.2401; neighbours 1 Ti at 1.87 Å, 3 K at 2.66–2.82 Å
F ×4 at 0.7412 0.3985 0.4572; neighbours 1 Ti at 1.86 Å, 3 K at 2.64–3.04 Å